Automation is now used to perform or enhance many administrative tasks and AI is already more a part of daily life for those working in accountancy and finance. Indeed, the emergence of AI has had a positive impact on the financial sector and has enhanced productivity.
‘In the past, a considerable amount of time would be spent working on spreadsheets, data manipulation, data processing and a number of frequent repetitive tasks,’ says Nicola Hallworth-Rudd, regional director at Michael Page. ‘These typical tasks within a finance function are now being supplanted by machines that require little or no human involvement. This, in turn, is allowing finance professionals to concentrate on more complex tasks that require a human touch, such as planning, reporting, analysis and decision-making.’
The piece is interrupted here by simulation data:
<<<
# Crystal structures (calculated, ±0.05 eV per atom)

Na9Ca8Nb4P9S9O72
Space group P1 (No. 1), 111 atoms in the conventional cell
Cell: a = 8.786 Å, b = 8.872 Å, c = 22.603 Å, α = 91.87 °, β = 90.03 °, γ = 119.31 °
Na: neighbours 5 to 8 O at 2.22–3.00 Å
Ca: neighbours 6 to 7 O at 2.21–3.15 Å
Nb: neighbours 6 O at 1.87–2.09 Å
P: neighbours 4 O at 1.48–1.63 Å
S: neighbours 4 O at 1.44–1.54 Å
O: neighbours 0 to 1 S at 1.44–1.54 Å, 0 to 2 Ca at 2.21–3.15 Å, 0 to 3 Na at 2.22–3.00 Å, 0 to 1 P at 1.48–1.63 Å, 0 to 1 Nb at 1.87–2.09 Å
Volume 1535.2 Å³ per formula unit, formation energy -275.84 eV per formula unit

Pd5InP
Space group P4/mmm (No. 123), 7 atoms in the conventional cell
Cell: a = 3.911 Å, c = 6.888 Å
In ×1 at 0.0000 0.0000 0.0000; neighbours 12 Pd at 2.77–2.83 Å
P ×1 at 0.5000 0.5000 0.5000; neighbours 8 Pd at 2.40 Å
Pd ×4 at 0.5000 0.0000 0.2977; neighbours 2 P at 2.40 Å, 7 Pd at 2.77–2.83 Å, 2 In at 2.83 Å
Pd ×1 at 0.5000 0.5000 0.0000; neighbours 4 In at 2.77 Å, 8 Pd at 2.83 Å
Volume 105.3 Å³ per formula unit, formation energy -4.40 eV per formula unit

Ba5Os3ClO15
Space group P6_3cm (No. 185), 48 atoms in the conventional cell
Cell: a = 10.849 Å, c = 7.785 Å
Ba ×6 at 0.2621 0.2621 0.2678; neighbours 9 O at 2.73–3.18 Å, 2 Cl at 3.34–3.55 Å
Ba ×4 at 0.3333 0.6667 0.0007; neighbours 9 O at 2.70–2.75 Å
Os ×6 at 0.0000 0.6111 0.7152; neighbours 5 O at 1.72–1.85 Å
Cl ×2 at 0.0000 0.0000 0.5419; neighbours 6 Ba at 3.34–3.55 Å
O ×12 at 0.8675 0.6119 0.5683; neighbours 1 Os at 1.84 Å, 3 Ba at 2.73–2.86 Å
O ×12 at 0.4209 0.8690 0.7468; neighbours 1 Os at 1.85 Å, 3 Ba at 2.70–2.75 Å
O ×6 at 0.0000 0.7059 0.8930; neighbours 1 Os at 1.72 Å, 3 Ba at 2.94–3.18 Å
Volume 396.8 Å³ per formula unit, formation energy -49.94 eV per formula unit

Ba5Ru2Cl2O9
Space group P6_3/mmc (No. 194), 36 atoms in the conventional cell
Cell: a = 5.789 Å, c = 24.891 Å
Ba ×4 at 0.6667 0.3333 0.8290; neighbours 9 O at 2.68–2.92 Å, 1 Cl at 3.12 Å
Ba ×4 at 0.3333 0.6667 0.5818; neighbours 3 O at 2.53 Å, 4 Cl at 3.18–3.46 Å
Ba ×2 at 0.6667 0.3333 0.2500; neighbours 12 O at 2.90–2.91 Å
Ru ×4 at 0.0000 0.0000 0.8063; neighbours 6 O at 1.87–2.07 Å
Cl ×4 at 0.6667 0.3333 0.5458; neighbours 5 Ba at 3.12–3.46 Å
O ×6 at 0.1516 0.3033 0.2500; neighbours 2 Ru at 2.07 Å, 4 Ba at 2.68–2.90 Å
O ×12 at 0.1608 0.8392 0.8442; neighbours 1 Ru at 1.87 Å, 4 Ba at 2.53–2.92 Å
Volume 361.2 Å³ per formula unit, formation energy -42.65 eV per formula unit

ScNbP2SO12
Space group Cc (No. 9), 68 atoms in the conventional cell
Cell: a = 15.133 Å, b = 8.728 Å, c = 9.011 Å, β = 125.33 °
Sc ×4 at 0.1141 0.2508 0.0808; neighbours 6 O at 2.02–2.09 Å
Nb ×4 at 0.3917 0.2599 0.9272; neighbours 6 O at 1.88–2.14 Å
P ×4 at 0.4990 0.4683 0.7529; neighbours 4 O at 1.48–1.58 Å
P ×4 at 0.1458 0.3895 0.7617; neighbours 4 O at 1.49–1.57 Å
S ×4 at 0.3595 0.9059 0.7418; neighbours 4 O at 1.44–1.49 Å
O ×4 at 0.5740 0.5633 0.9155; neighbours 1 P at 1.48 Å, 1 Sc at 2.05 Å
O ×4 at 0.4593 0.8399 0.8908; neighbours 1 S at 1.44 Å, 1 Sc at 2.09 Å
O ×4 at 0.6587 0.8589 0.9357; neighbours 1 P at 1.49 Å, 1 Sc at 2.02 Å
O ×4 at 0.9180 0.9255 0.0872; neighbours 1 P at 1.57 Å, 1 Nb at 1.91 Å
O ×4 at 0.0382 0.6845 0.0976; neighbours 1 P at 1.57 Å, 1 Nb at 1.94 Å
O ×4 at 0.8465 0.6191 0.0680; neighbours 1 S at 1.48 Å, 1 Nb at 2.14 Å
O ×4 at 0.0517 0.1421 0.2015; neighbours 1 P at 1.48 Å, 1 Sc at 2.04 Å
O ×4 at 0.1493 0.4442 0.2277; neighbours 1 P at 1.49 Å, 1 Sc at 2.02 Å
>>>
Back to the piece.
Or as Matt Weston, managing director at Robert Half UK, says, automation will take away the tasks susceptible to human error and free us up for higher-value strategic, customer-focused work that brings a higher return on investment.
‘Through all this change, AI is far from a threat to human talent. Innate human skills are bound to remain valuable in the long run, with companies looking to hire employees with fundamental skills that machines do not yet possess.’
Furthermore, machine learning is not without its limitations, says Hallworth-Rudd. ‘In accountancy, banking and data administration, machine learning relies heavily on historical data sets and, as a result, can fall into the trap of becoming repetitive, as well as potentially giving way to conscious or unconscious bias. Employers are now beginning to question how fair a financial system can be without any human involvement.
‘While AI can present a number of outcome options with associated risks, it can’t make a judgment call, and it can’t display the empathy required to consider the human consequences of decisions.’
‘In addition, AI cannot replace the human ability to build personal relationships with clients and colleagues,’ she continues. ‘The human element is needed because individuals have the ability to be aware of their own emotions and those of others, but also their capability of showing empathy in the way they handle interpersonal relationships.’
Mostly human, but a bit robot too
With employees are being relied upon less for the tasks that can be handled by automation, how they add value is creating a talent dilemma – finding the right skill sets for the increasingly digital future is a challenge for employers; an opportunity for finance professionals.
‘A varied skill set will be top of employers’ agendas, as companies navigate the fourth industrial revolution by looking to fill skills gaps, with soft skills likely to become more important than ever,’ says Weston. ‘The findings from our 2019 Salary Guide shows CFOs predict team dynamics will need to change, shifting towards more of a collaborative and communicative approach, with skills such as adaptability and data analysis becoming more in-demand.’
In order to plan for which job functions are carried out by AI and automation and which are carried out by humans, employers will need to ensure that their employees are coached around more human skill sets, says Hallworth-Rudd: ‘These will include interpersonal relationship building, emotional intelligence, making balanced judgment calls, general decision making, dealing with imperfect or incorrect information, planning, intuition, back-up plans when technology fails, and sense-checking AI decisions. These skills are more innately human than technical, and roles in the future will likely lean towards these human skill sets.’
In keeping with one of the pillars of the fourth industrial revolution being greater interconnectivity between human and machine, employers will also welcome the chance to apply hybrid decision-making, says Hallworth-Rudd: ‘These are decisions that encompass the AI and automated outcome along with a judgment that considers human consequences and compassion.’
But skilled professionals will also need to maintain an awareness of their role of being ultimately responsible, leaders with machines as resources, not the other way around. They’ll need to be able to step in where technology fails or is interfered with deliberately, says Hallworth-Rudd: ‘It is likely that roles will become more varied and less niche as the day-to-day detail behind the roles can be speeded up or replaced entirely.’
For those on the hunt for talent, the main challenge facing them, however, will be their ability to hire people who are able to successfully navigate an increasingly digitalised workplace, says Weston.
‘The businesses that will succeed will be those that learn to couple the process and policy changes of digitisation with the need for human passion, creativity and innovation,’ he says. ‘Empathy, cooperation and vision will be the elements which, despite the proliferation of AI, are likely to end in making the workplace more, rather than less, human.’